**Task**
Keep only the lines further on with "cell".

**Data**
~~~
Crystal structure (calculated, ±0.03 eV/atom)

### Na9Zn5Nb7P18O72
Space group P1 (No. 1), 111 atoms in the conventional cell
Cell: a = 8.677 Å, b = 8.683 Å, c = 21.884 Å, α = 89.56 °, β = 89.82 °, γ = 60.08 °
Na: neighbours 6 to 8 O at 2.28–2.96 Å
Nb: neighbours 6 O at 1.88–2.10 Å
Zn: neighbours 6 O at 1.93–2.16 Å
P: neighbours 4 O at 1.47–1.62 Å
O: neighbours 1 P at 1.47–1.62 Å, 0 to 1 Zn at 1.93–2.16 Å, 0 to 2 Na at 2.28–2.96 Å, 0 to 1 Nb at 1.88–2.10 Å
Volume 1429.0 Å³ per formula unit, formation energy -2.541 eV/atom
~~~

**Answer**
Space group P1 (No. 1), 111 atoms in the conventional cell